Copy the lines further down exactly.

'''
## Crystal structures (computed, machine-learned potential, ±5 kJ/mol per atom)

CeCo2Al8
Space group Pbam (No. 55), 44 atoms in the conventional cell
Cell: a = 12.409 Å, b = 14.321 Å, c = 3.982 Å
Ce ×4; neighbours 15 Al at 3.12–3.93 Å, 5 Co at 3.94–4.06 Å, 2 Ce at 3.98 Å
Al ×2; neighbours 4 Co at 2.45 Å, 8 Al at 2.62–2.88 Å
Al ×2; neighbours 2 Co at 2.34 Å, 8 Al at 2.76–2.89 Å, 2 Ce at 3.27 Å
Al ×4; neighbours 2 Co at 2.54 Å, 5 Al at 2.62–2.81 Å, 2 Ce at 3.12 Å
Al ×4; neighbours 2 Co at 2.55 Å, 6 Al at 2.63–2.86 Å, 2 Ce at 3.15 Å
Al ×4; neighbours 2 Co at 2.50 Å, 7 Al at 2.68–3.00 Å, 2 Ce at 3.16 Å
Al ×4; neighbours 2 Co at 2.50 Å, 8 Al at 2.67–3.01 Å, 2 Ce at 3.18 Å
Al ×4; neighbours 2 Co at 2.58 Å, 8 Al at 2.68–2.99 Å, 2 Ce at 3.13 Å
Al ×4; neighbours 3 Co at 2.46–2.52 Å, 6 Al at 2.88–3.01 Å, 2 Ce at 3.93 Å
Al ×4; neighbours 2 Co at 2.31–2.34 Å, 8 Al at 2.78–2.89 Å, 2 Ce at 3.18–3.33 Å
Co ×4; neighbours 9 Al at 2.34–2.58 Å, 3 Ce at 3.94–4.06 Å
Co ×4; neighbours 9 Al at 2.31–2.55 Å, 1 Co at 2.85 Å, 2 Ce at 3.98–4.02 Å
Volume 176.9 Å³ per formula unit, formation energy −525 kJ/mol

CeCo4Al
Space group Cmmm (No. 65), 12 atoms in the conventional cell
Cell: a = 4.968 Å, b = 8.569 Å, c = 4.064 Å
Ce ×2; neighbours 14 Co at 2.70–3.20 Å, 4 Al at 3.21 Å, 8 Ce at 4.06–4.97 Å
Al ×2; neighbours 8 Co at 2.48–2.58 Å, 4 Ce at 3.21 Å
Co ×4; neighbours 7 Co at 2.45–3.18 Å, 2 Al at 2.58 Å, 3 Ce at 2.70–2.95 Å
Co ×4; neighbours 6 Co at 2.45–2.48 Å, 2 Al at 2.48 Å, 4 Ce at 3.20 Å
Volume 86.5 Å³ per formula unit, formation energy −147 kJ/mol

* * *

CeCo4Al
Space group P-6m2 (No. 187), 6 atoms in the conventional cell
Cell: a = 5.090 Å, c = 3.896 Å
Ce ×1 at 0.3333 0.6667 0.0000; neighbours 15 Co at 2.94–3.21 Å, 3 Al at 2.94 Å, 8 Ce at 3.90–5.09 Å
Al ×1 at 0.6667 0.3333 0.0000; neighbours 9 Co at 2.46–2.94 Å, 3 Ce at 2.94 Å
Co ×1 at 0.0000 0.0000 0.0000; neighbours 6 Co at 2.42 Å, 3 Ce at 2.94 Å, 3 Al at 2.94 Å
Co ×3 at 0.3275 0.1637 0.5000; neighbours 6 Co at 2.42–2.59 Å, 2 Al at 2.46 Å, 4 Ce at 3.21 Å
Volume 87.4 Å³ per formula unit, formation energy -129 kJ/mol
Same arrangement of atoms: LaMnNi4, CeNi4Zn

---

CeCoAl
Space group C2/m (No. 12), 12 atoms in the conventional cell
Cell: a = 11.115 Å, b = 4.415 Å, c = 4.731 Å, β = 107.10 °
Ce ×4 at 0.3701 0.5000 0.1679; neighbours 5 Co at 2.31–3.41 Å, 7 Al at 3.18–3.43 Å, 8 Ce at 3.47–4.73 Å
Al ×4 at 0.0855 0.5000 0.3140; neighbours 3 Co at 2.48–2.54 Å, 2 Al at 2.95–3.02 Å, 7 Ce at 3.18–3.43 Å
Co ×4 at 0.1908 0.0000 0.3437; neighbours 5 Ce at 2.31–3.41 Å, 3 Al at 2.48–2.54 Å, 2 Co at 2.77 Å
Volume 55.5 Å³ per formula unit, formation energy -144 kJ/mol

---

CeCr4Al8
Space group I4/mmm (No. 139), 26 atoms in the conventional cell
Cell: a = 8.992 Å, c = 5.058 Å
Ce ×2 at 0.5000 0.5000 0.5000; neighbours 12 Al at 3.08–3.23 Å, 8 Cr at 3.42 Å, 2 Ce at 5.06 Å
Al ×8 at 0.0000 0.3420 0.0000; neighbours 4 Cr at 2.71 Å, 5 Al at 2.74–2.86 Å, 1 Ce at 3.08 Å
Al ×8 at 0.0000 0.7765 0.5000; neighbours 4 Cr at 2.59 Å, 6 Al at 2.74–2.86 Å, 2 Ce at 3.23 Å
Cr ×8 at 0.2500 0.2500 0.7500; neighbours 2 Cr at 2.53 Å, 8 Al at 2.59–2.71 Å, 2 Ce at 3.42 Å
Volume 204.5 Å³ per formula unit, formation energy -285 kJ/mol
Same arrangement of atoms: PrFe4Al8, ThCr4Al8, LaCr4Al8

---

Ce3AlCrS7
Space group P1 (No. 1), 24 atoms in the conventional cell
Cell: a = 5.972 Å, b = 10.027 Å, c = 10.043 Å, α = 119.63 °, β = 90.25 °, γ = 90.30 °
Ce ×1 at 0.2441 0.7643 0.1370; neighbours 8 S at 2.82–3.44 Å
'''

## Crystal structures (computed, machine-learned potential, ±5 kJ/mol per atom)

CeCo2Al8
Space group Pbam (No. 55), 44 atoms in the conventional cell
Cell: a = 12.409 Å, b = 14.321 Å, c = 3.982 Å
Ce ×4; neighbours 15 Al at 3.12–3.93 Å, 5 Co at 3.94–4.06 Å, 2 Ce at 3.98 Å
Al ×2; neighbours 4 Co at 2.45 Å, 8 Al at 2.62–2.88 Å
Al ×2; neighbours 2 Co at 2.34 Å, 8 Al at 2.76–2.89 Å, 2 Ce at 3.27 Å
Al ×4; neighbours 2 Co at 2.54 Å, 5 Al at 2.62–2.81 Å, 2 Ce at 3.12 Å
Al ×4; neighbours 2 Co at 2.55 Å, 6 Al at 2.63–2.86 Å, 2 Ce at 3.15 Å
Al ×4; neighbours 2 Co at 2.50 Å, 7 Al at 2.68–3.00 Å, 2 Ce at 3.16 Å
Al ×4; neighbours 2 Co at 2.50 Å, 8 Al at 2.67–3.01 Å, 2 Ce at 3.18 Å
Al ×4; neighbours 2 Co at 2.58 Å, 8 Al at 2.68–2.99 Å, 2 Ce at 3.13 Å
Al ×4; neighbours 3 Co at 2.46–2.52 Å, 6 Al at 2.88–3.01 Å, 2 Ce at 3.93 Å
Al ×4; neighbours 2 Co at 2.31–2.34 Å, 8 Al at 2.78–2.89 Å, 2 Ce at 3.18–3.33 Å
Co ×4; neighbours 9 Al at 2.34–2.58 Å, 3 Ce at 3.94–4.06 Å
Co ×4; neighbours 9 Al at 2.31–2.55 Å, 1 Co at 2.85 Å, 2 Ce at 3.98–4.02 Å
Volume 176.9 Å³ per formula unit, formation energy −525 kJ/mol

CeCo4Al
Space group Cmmm (No. 65), 12 atoms in the conventional cell
Cell: a = 4.968 Å, b = 8.569 Å, c = 4.064 Å
Ce ×2; neighbours 14 Co at 2.70–3.20 Å, 4 Al at 3.21 Å, 8 Ce at 4.06–4.97 Å
Al ×2; neighbours 8 Co at 2.48–2.58 Å, 4 Ce at 3.21 Å
Co ×4; neighbours 7 Co at 2.45–3.18 Å, 2 Al at 2.58 Å, 3 Ce at 2.70–2.95 Å
Co ×4; neighbours 6 Co at 2.45–2.48 Å, 2 Al at 2.48 Å, 4 Ce at 3.20 Å
Volume 86.5 Å³ per formula unit, formation energy −147 kJ/mol

* * *

CeCo4Al
Space group P-6m2 (No. 187), 6 atoms in the conventional cell
Cell: a = 5.090 Å, c = 3.896 Å
Ce ×1 at 0.3333 0.6667 0.0000; neighbours 15 Co at 2.94–3.21 Å, 3 Al at 2.94 Å, 8 Ce at 3.90–5.09 Å
Al ×1 at 0.6667 0.3333 0.0000; neighbours 9 Co at 2.46–2.94 Å, 3 Ce at 2.94 Å
Co ×1 at 0.0000 0.0000 0.0000; neighbours 6 Co at 2.42 Å, 3 Ce at 2.94 Å, 3 Al at 2.94 Å
Co ×3 at 0.3275 0.1637 0.5000; neighbours 6 Co at 2.42–2.59 Å, 2 Al at 2.46 Å, 4 Ce at 3.21 Å
Volume 87.4 Å³ per formula unit, formation energy -129 kJ/mol
Same arrangement of atoms: LaMnNi4, CeNi4Zn

---

CeCoAl
Space group C2/m (No. 12), 12 atoms in the conventional cell
Cell: a = 11.115 Å, b = 4.415 Å, c = 4.731 Å, β = 107.10 °
Ce ×4 at 0.3701 0.5000 0.1679; neighbours 5 Co at 2.31–3.41 Å, 7 Al at 3.18–3.43 Å, 8 Ce at 3.47–4.73 Å
Al ×4 at 0.0855 0.5000 0.3140; neighbours 3 Co at 2.48–2.54 Å, 2 Al at 2.95–3.02 Å, 7 Ce at 3.18–3.43 Å
Co ×4 at 0.1908 0.0000 0.3437; neighbours 5 Ce at 2.31–3.41 Å, 3 Al at 2.48–2.54 Å, 2 Co at 2.77 Å
Volume 55.5 Å³ per formula unit, formation energy -144 kJ/mol

---

CeCr4Al8
Space group I4/mmm (No. 139), 26 atoms in the conventional cell
Cell: a = 8.992 Å, c = 5.058 Å
Ce ×2 at 0.5000 0.5000 0.5000; neighbours 12 Al at 3.08–3.23 Å, 8 Cr at 3.42 Å, 2 Ce at 5.06 Å
Al ×8 at 0.0000 0.3420 0.0000; neighbours 4 Cr at 2.71 Å, 5 Al at 2.74–2.86 Å, 1 Ce at 3.08 Å
Al ×8 at 0.0000 0.7765 0.5000; neighbours 4 Cr at 2.59 Å, 6 Al at 2.74–2.86 Å, 2 Ce at 3.23 Å
Cr ×8 at 0.2500 0.2500 0.7500; neighbours 2 Cr at 2.53 Å, 8 Al at 2.59–2.71 Å, 2 Ce at 3.42 Å
Volume 204.5 Å³ per formula unit, formation energy -285 kJ/mol
Same arrangement of atoms: PrFe4Al8, ThCr4Al8, LaCr4Al8

---

Ce3AlCrS7
Space group P1 (No. 1), 24 atoms in the conventional cell
Cell: a = 5.972 Å, b = 10.027 Å, c = 10.043 Å, α = 119.63 °, β = 90.25 °, γ = 90.30 °
Ce ×1 at 0.2441 0.7643 0.1370; neighbours 8 S at 2.82–3.44 Å